== Input ==
=====
# Bond lengths by coordination number (calculated)

| bond | neighbours | average length, median (Å) | average length, middle 80% (Å) | crystals | example |
| --- | --- | --- | --- | --- | --- |
| Pb–Br | 6 | 2.99 | 2.92–3.01 | 17 | PbH6CNBr3 |
| Pb–Br | 7 | 3.10 | 3.08–3.14 | 5 | SrPb2H10Br6O5 |

---

{"bond": "Pd(II)–Se", "neighbours": "4", "average length, median (Å)": "2.45", "average length, middle 80% (Å)": "2.42–2.49", "crystals": "8", "example": "Cs2Pd3Se4"}

---

| bond | neighbours | average length, median (Å) | average length, middle 80% (Å) | crystals | example |
| --- | --- | --- | --- | --- | --- |
| Pd–Br | 4 | 2.43 | 2.42–2.44 | 8 | PdGa2Br8 |
| Pd–Br | 6 | 2.46 | 2.44–2.60 | 6 | K2PdBr6 |
=====

== To do ==
Starting at the line with "3.10", write out the rest of the lines above.

== Result ==
| Pb–Br | 7 | 3.10 | 3.08–3.14 | 5 | SrPb2H10Br6O5 |

---

{"bond": "Pd(II)–Se", "neighbours": "4", "average length, median (Å)": "2.45", "average length, middle 80% (Å)": "2.42–2.49", "crystals": "8", "example": "Cs2Pd3Se4"}

---

| bond | neighbours | average length, median (Å) | average length, middle 80% (Å) | crystals | example |
| --- | --- | --- | --- | --- | --- |
| Pd–Br | 4 | 2.43 | 2.42–2.44 | 8 | PdGa2Br8 |
| Pd–Br | 6 | 2.46 | 2.44–2.60 | 6 | K2PdBr6 |